Professor John W. Hennessey Jr, age 92, of Shelburne, VT, and formerly of Hanover, NH, died of natural causes on January 11, 2018 at the Wake Robin Continuing Care Retirement Community. Hennessey was a much beloved and respected professor and administrator. He had a great love of teaching and was a mentor and advisor to his students, colleagues and friends, many of whom have said, "He changed my life."
John Hennessey was a scholar, a feminist, a democrat, and an ethicist, with an exceptional academic career. Despite his myriad commitments, he always made time for his family. He and his wife Jean took each of their three grandchildren on cross-country trips, which covered all fifty states. His family called him "Super," an apt description of his special friendships with all children. More recently, he became the proud great-grandfather of five great-granddaughters.
John Hennessey Jr John W. Hennessey Jr. was Jones Professor of Management and Third Century Professor Emeritus at the Tuck School of Business, Dartmouth College, where he was Associate Dean and then Dean from 1962 to 1976. He co-founded Dartmouth’s Ethics Institute in 1981 and taught business ethics to undergraduates as well as MBA students until his 1987 retirement. Then, he served for three years as the first Provost of the University of Vermont and (in 1990) its Interim President. He has served on more than thirty corporate and nonprofit governing boards, many times as chair. Notably, he served twice as chair of the Educational Testing Service and twice as chair of the Dartmouth-Hitchcock Medical Center. He (2010) sat on the boards of Americans for Campaign Reform and Patient Choices-Vermont, as well as several committees of Kendal at Hanover, a continuing care retirement community of which he was board chair in 1998-2001. Hennessey's first wife, Jean Marie Lande, an international environmental commissioner and a leading New Hampshire Democratic strategist, died in 2004, leaving their two children and three grandchildren. In 2006, Hennessey married Madeleine May Kunin, former Governor of Vermont and Deputy Secretary of Education and Ambassador to Switzerland during the Clinton administration; and now (2016) the couple lives in Wake Robin a continuing care retirement community in Shelburne, Vermont.
Early years: education, military service, and college.
Hennessey was born in Danville, Pennsylvania on March 25, 1925. His parents were Martha Scott Braun, a Pittsburgh native who graduated from Vassar College in 1918 and led an active life of community service, and John W. Hennessey, a Buffalo native and a self-made engineer and industrialist.[画像:1945 in Army] The family moved to York, Pennsylvania in 1929, where Hennessey attended public schools and then entered Princeton University in 1941. He volunteered for army service in 1943 and served in the Ordnance Department, rising from private to first lieutenant. His final year and a half of service was in the Philippine Islands. He returned to the USA in September 1946 and reentered Princeton the next January. In June 1948, he received his A.B. degree in economics and social institutions, magna cum laude, with election to Phi Beta Kappa.
Marriage, graduate school, early teaching, Ph.D., and children.
Lowest-energy products of mixtures of solids, 0 K (calculated, machine-learned potential)

Cr2S3 + 6 Cs → 2 Cr + 3 Cs2S
Formation energies (kJ/mol): Cr2S3 -442.79; Cs 0.00; Cr 0.00; Cs2S -361.14.
ΔE = 2×(0.00) + 3×(-361.14) − 1×(-442.79) − 6×(0.00) ≈ -641 ± 40 kJ/mol

Np2Se5 + 10 Na → 2 Np + 5 Na2Se
Formation energies (kJ/mol): Np2Se5 -950.01; Na 0.00; Np 0.00; Na2Se -367.12.
ΔE = 2×(0.00) + 5×(-367.12) − 1×(-950.01) − 10×(0.00) ≈ -886 ± 60 kJ/mol

ZnF2 + RuF3: no products of lower energy found

Na2Te + Tl2Te: no products of lower energy found

Sm2Se3 + Gd2Se3: no products of lower energy found

EuCl2 + Al: no products of lower energy found

GaI3 + TaI5: no products of lower energy found

PdS + Pm2S3: no products of lower energy found

MgCl2 + GdCl3: no products of lower energy found

2 BiF3 + 3 Zn → 2 Bi + 3 ZnF2
Formation energies (kJ/mol): BiF3 -914.3; Zn 0.0; Bi 0.0; ZnF2 -772.5.
ΔE = 2×(0.0) + 3×(-772.5) − 2×(-914.3) − 3×(0.0) ≈ -489 ± 20 kJ/mol

Tc2O7 + 7 Mn ⟶ 2 Tc + 7 MnO   −406 ± 7 kcal/mol
Li2O + W: no products of lower energy found
Rh2Se3 + 4 In ⟶ 2 RhIn + In2Se3   −69 ± 8 kcal/mol
DyF3 + Tm: no products of lower energy found

PdTe2 + Cr2Te3: no products of lower energy found

BeSe + PbSe: no products of lower energy found

IrCl3 + LiCl: no products of lower energy found

TaCl5 + 5 Rb -> Ta + 5 RbCl
Formation energies (eV): TaCl5 -9.05; Rb 0.00; Ta 0.00; RbCl -4.52.
ΔE = 1×(0.00) + 5×(-4.52) − 1×(-9.05) − 5×(0.00) = -13.55 ± 0.2 eV

2 GaI3 + 3 Eu -> 2 Ga + 3 EuI2
Formation energies (eV): GaI3 -2.33; Eu 0.00; Ga 0.00; EuI2 -5.78.
ΔE = 2×(0.00) + 3×(-5.78) − 2×(-2.33) − 3×(0.00) = -12.68 ± 0.2 eV

HgBr2 + PrBr3: no products of lower energy found

5 PdF4 + 4 Ta -> 5 Pd + 4 TaF5
Formation energies (eV): PdF4 -5.671; Ta 0.000; Pd 0.000; TaF5 -19.937.
ΔE = 5×(0.000) + 4×(-19.937) − 5×(-5.671) − 4×(0.000) ≈ -51.39 ± 0.6 eV

AsCl3 + Ga -> As + GaCl3
Formation energies (eV): AsCl3 -3.38; Ga 0.00; As 0.00; GaCl3 -5.41.
ΔE = 1×(0.00) + 1×(-5.41) − 1×(-3.38) − 1×(0.00) = -2.03 ± 0.1 eV
Hennessey married Jean Marie Lande, Vassar ‘48, in June 1948 in Poughkeepsie, New York, and the couple settled in Cambridge, Massachusetts, where Hennessey entered the Harvard Graduate School of Business Administration and Jean taught school. He received his MBA, with distinction, in June 1950, and the couple moved to Seattle, Washington, where Hennessey began his teaching career as Instructor of Human Relations in the College of Business Administration of the University of Washington. He earned his Ph.D. and achieved tenure as an Associate Professor. Jean taught school, and the couple had two children: John 3d in September 1952 and Martha Scott in February1954. In September 1957, Hennessey accepted the invitation of the Amos Tuck School of Business Administration, Dartmouth College, to be Professor of Organizational Behavior, and the family moved to Hanover, New Hampshire.
The Dartmouth years.
Hennessey developed and taught the required courses in Administration (the human aspects of management and organizational behavior) and participated in wider Dartmouth affairs, (e.g., as chair of the trustees' planning committee on counseling and mental health in the 1962-66 period.) He became Tuck's Associate Dean in 1962, responsible for the MBA Program, faculty recruitment and development, and the substantial expansion of the schools from which Tuck attracted its applicants. During that time he wrote case studies in his field as well as a prize-winning article, and he co-authored books in hospital administration and in human relations.
In 1959, he was Professor in the IMEDE (later, IMD) graduate management program in Lausanne, Switzerland, co-sponsored by Harvard and the University of Lausanne. Later, he was an advisor for similar programs in Turkey, the USSR, and the People's Republic of China.
In November 1967, Dartmouth President John Sloan Dickey invited Hennessey to be Tuck’s sixth Dean, a post he accepted on the condition that the Trustees approve the admission of women to Tuck. (The undergraduate College was still all-male and would not become coeducational until 1971.) With the Trustees’ endorsement, Hennessey began his deanship in July 1968. The first woman matriculated at Tuck in September 1968.
During his eight years as Tuck’s Dean, Hennessey continued the rebuilding of the faculty and the MBA Curriculum, inaugurated the Tuck Executive Program, the Honor Code, the Tuck Educational Loan Program, and the alumni magazine, Tuck Today. He strengthened relationships with other parts of Dartmouth, [画像:Murdough Center]presided over the construction of the Murdough Center, featuring new classrooms and the Feldberg Library, combining the collections of Tuck and the Thayer School of Engineering, initiated studies of the desirability of a PhD program at Tuck, regularized the lateral thread of international business, technology, and ethics in the curriculum, built the Buchanan dormitory, expanded the Tuck Associates Program and the reach of Tuck alumni clubs in various cities, established the first separate (from Dartmouth) Tuck Annual Giving, and expanded the recruitment of minority students. He also chaired Dartmouth’s Council on Budgets and Priorities and the Council on Honorary Degrees.
He served on the governing board of the American Assembly of Collegiate Schools of Business (AACSB) for eight years and was its President in 1975-1976. He was the founding chair of the Council on Opportunity in Graduate Management Education (COGME), established with a large grant from the Alfred P. Sloan Foundation to increase the flow of minority students to the five most selective MBA Programs. He also chaired the Executive Committee of the Graduate Management Admission Test, based in the Educational Testing Service and later became a trustee of ETS and twice its board chair. From 1977 to 1980, he served on the Organization and Governance Project of the Association of Academic Health Centers. In 1981, he received an honorary Doctor of Humane Letters degree from the University of New Hampshire.
Hennessey led the celebrations of Tuck’s 75 th anniversary in 1975-76. In June 1976, he retired from the deanship and was chosen the first occupant of the Charles Henry Jones Professorship in Management and was simultaneously awarded by the trustees one of five Dartmouth Third Century chairs, established at Dartmouth’s bicentennial and focused especially on innovation in teaching and interdisciplinary links. In that post, Hennessey inaugurated courses in Conflict Resolution (with the chair of Sociology), in the undergraduate Policy Studies program as well as an elective in Dilemmas of Management in the Tuck second MBA year. The latter course evolved into courses in Business Ethics, co-taught with colleagues in Dartmouth’s Philosophy and Religion departments, coincident with the establishment of the Dartmouth Institute for Applied and Professional Ethics, of which Hennessey was a co-founder. He wrote and taught ethics cases at Tuck and Dartmouth and in other institutions, and he offered (with Philosophy and Religion colleagues) a number of alumni seminars in applied ethics for Dartmouth alumni in major cities.
He served for twelve years on the Board of Visitors of the Graduate School of Business, University of Pittsburgh. He was a director of the Encyclopaedia Britannica Educational Corporation from 1986 to 1993. In 1993, he joined the Governing Board of the Benton Center for the Improvement of Teaching and Learning of the University of Chicago. From 1994 to 2000, he was Chairman of the Review Panel of the DeWitt Wallace-Reader's Digest Incentive Awards in Teacher Education.
He served for several years on the Board of Overseers of Dartmouth’s Rockefeller Center for the Social Sciences. From 1992 to 1995, he was on the Board of Visitors of the Tucker Foundation at Dartmouth.
Hennessey was elected a trustee of Mary Hitchcock Memorial Hospital (MHMH) in 1963 and became the hospital’s board chair in 1977, following his commissioned study of the development of the Dartmouth-Hitchcock Medical Center (DHMC), a partnership among MHMH, the Dartmouth Medical School, the Hitchcock Clinic, and the Veterans’ Administration Medical Center in White River Junction, Vermont. He served as chair of the MHMH board and the board of DHMC during years of reinventing DHMC and planning its physical expansion and modernization (which led to DHMC’s 1991 move from Hanover to a new campus in Lebanon, NH) [In 1992-1995, Hennessey returned to the DHMC board and chaired it for those years.]
In that era, Hennessey served not only on the nonprofit boards of AACSB, COGME, ETS, and DHMC, he was also a trustee of the Milbank Memorial Fund, the University of Vermont, and he was a director of H.P. Hood, Inc., Zayre Corp., and Connecticut Mutual Life Insurance Company (where he served for 25 years and chaired the governance committee and the CML Foundation).
The UVM Years.
UVMIn June 1987, when Hennessey became emeritus at Dartmouth, he accepted the invitation of President Lattie Coor and the Board of Trustees of the University of Vermont (UVM) to become the institution’s first Provost, combining the Academic Vice President role with responsibility for the UVM budget. He served in that post until President Coor left to become President of Arizona Sate University in December 1989, when Hennessey was elected Interim President of UVM, a position he held until July 1990, when his successor took office. Under Coor’s leadership, UVM had enhanced its reputation for educational quality (was named as one of six "Public Ivies"), enhanced the physical plant, and celebrated its first institution-wide capital campaign. Hennessey’s responsibilities ranged across the University’s ten schools and colleges, as well as the libraries, computer center, Fleming Museum, and other supporting programs, and he served during a time of special focus on educational enrichment, expansion of research and technology, interdisciplinary innovation, and the enrichment of programs in cultural diversity and in state relationships. In his time as Interim President, he worked with Burlington Mayor Peter Clavelle to achieve new agreements in town-gown relations, including understandings about mutual interests in programs of research and innovation in a number of areas, the news of which was featured in The Chronicle of Higher Education.
Back at Dartmouth.
In July 1990, Hennessey returned to Hanover, NH, where he taught in the Institute for Lifelong Education at Dartmouth (ILEAD) and immersed himself in nonprofit governance, not only at DHMC, mentioned earlier, but also in the development of a continuing care retirement community, Kendal at Hanover. KaH was founded by Quakers, in association with the Kendal Corporation in Kennett Square, Pennsylvania, and established as a separate corporation in 1994, when Hennessey began his service a[画像:John Hennessey Jr]s director. He became vice chair in 1996 and chair in 1998. He also served for four years as a director of the Kendal Corporation. In the spring of 1991, Hennessey and his wife, Jean, moved into a Kendal apartment, and he retired from the board and served on a number of Kendal resident committees and councils.
Governor John Lynch proclaimed March 25, 2005, Hennessey’s 80th birthday, "John W. Hennessey Jr. Day in New Hampshire." He was a member of the Advisory Board of the Allwin Imitative for Corporate Citizenship at the Tuck School from 2002 to 2008. He joined the Board of Trustees of Vermont Law School in 1999, became emeritus in 2007, and received an honorary Doctor of Laws (LL.D.) degree at VLS’s 2008 commencement, at which Madeleine Kunin was the principal speaker and fellow recipient of an LL.D. degree. He was a director of the NH Community Loan Fund from 2000 to 2006 and served on its Audit Committee until 2013. He has been a director of Americans for Campaign Reform since 2003 and Patient Choices at End of Life-Vermont since 2006, and he joined the Board of Trustees of Goddard College in 2011. He was awarded an LL.D. degree, honoris causa, at the May 2012 Commencement of The University of Vermont.
Jean Hennessey died at Kendal in June 2004. Her memorial service in Dartmouth’s Rollins Chapel, celebrated her leadership in a rich variety of public service and philanthropic organizations, as well as her Dartmouth years as Research Fellow in Environmental Studies, Senior Fellow in the Institute of International Governance, and Director of the Institute on Canada and the United States. She was the first woman appointed by the President to the International Joint Commission, US-Canada, and she was the first American Director of the North American Commission for Environmental Cooperation, an offshoot of NAFTA and headquartered in Montréal.
The Hennesseys’ children are:
• John W. Hennessey 3rd, Investor Boston Harbor Angels and active Democrat. He is a retired management consultant and financial services manager who lives in Weston, Massachusetts.
• Martha Scott Hennessey, a N.H. State Senator and psychologist, who lives in Hanover, NH with her husband, Stephen Davis Severson, a retired teacher of mathematics and a soccer and ski coach. The couple has three children: Kristina Jean (KJ), an Ob/Gyn in practice in in CT, and married (2009) to Gregory Joseph Hill; Andrew Davis (Tucker), an entrepreneur in CT, and married to Sarah Persing, a plastic surgery resident at Yale; and Elizabeth Scott (Lizzy), , a law student at Boston University. She also has four granddaughters: Louisa Marie Hill (2012); Georgia Elizabeth Hill (2014); Beatrice Anna Hill (2016); and Sigrid Persing Severson (2016).
Marriage to Madeleine May Kunin
Hennessey married Madeleine May Kunin on February 12, 2006 , and the couple took up residence in Burlington and later Shelburne, Vermont. In addition to her past public positions, e.g. Governor of Vermont and Ambassador to Switzerland, Ms. Kunin is founder and director of the Institute for Sustainable Communities, Marsh Professor-at-large at The University of Vermont, a regular commentator on Vermont Public Radio, and a blogger on the Huffington Post. Her latest book, The New Feminist Agenda: Defining the Next Revolution for Women, Work, and Family was published in April 2012, and the couple has traveled across America for speeches and book signings. (See Ms. Kunin’s entry in Wikipedia for a full account of her career.) They moved in April 2014 to Wake Robin, a continuing care retirement community in Shelburne, Vermont.
Ms. Kunin’s children are:
• Julia M. Kunin, a sculptor, video artist, and teacher in New York City.
• Peter B. Kunin, a Burlington attorney who, with his wife, Lisa, has three children: William, David, and Sara.
• Adam W. Kunin, a cardiologist who, with his wife, Jane, has two sons: Samuel and Jacob.
• Daniel L. Kunin is an entreprenuer and international consultant, and was senior advisor to the President of the Republic of Georgia. Daniel and his partner Chantal Gauvin live in Montréal and Burlington. They have a new daughter Charlotte Madeleine Kunin.
Revised January 31, 2018.